'''
## Effects of one substituent, calculated (isolated molecules, 298.15 K, machine-learned potential, ±0.6 kcal/mol)

### Bond dissociation enthalpy

| substituent | molecule | product | bond dissociation enthalpy (kcal/mol) |
| --- | --- | --- | --- |
| mercapto | CSCNS(=O)(=O)c1cccc(S)c1 | CSCNS(=O)(=O)c1[c]c(S)ccc1 + [H] | 114.3 |
| cyclopropyl | CSCNS(=O)(=O)c1cccc(C2CC2)c1 | CSCNS(=O)(=O)c1[c]c(C2CC2)ccc1 + [H] | 113.6 |
| vinyl | C=Cc1cccc(S(=O)(=O)NCSC)c1 | C=Cc1[c]c(S(=O)(=O)NCSC)ccc1 + [H] | 113.6 |
| carbamoyl | CSCNS(=O)(=O)c1cccc(C(N)=O)c1 | CSCNS(=O)(=O)c1[c]c(C(N)=O)ccc1 + [H] | 112.5 |
| acetoxy | CSCNS(=O)(=O)c1cccc(OC(C)=O)c1 | CSCNS(=O)(=O)c1[c]c(OC(C)=O)ccc1 + [H] | 114.6 |
| bromo | CSCNS(=O)(=O)c1cccc(Br)c1 | CSCNS(=O)(=O)c1[c]c(Br)ccc1 + [H] | 115.4 |
| isopropyl | CSCNS(=O)(=O)c1cccc(C(C)C)c1 | CSCNS(=O)(=O)c1[c]c(C(C)C)ccc1 + [H] | 113.4 |
| hydroxymethyl | CSCNS(=O)(=O)c1cccc(CO)c1 | CSCNS(=O)(=O)c1[c]c(CO)ccc1 + [H] | 114.1 |

| substituent | molecule | product | bond dissociation enthalpy (kcal/mol) |
| --- | --- | --- | --- |
| 2-oxopropyl | CC(=O)CCC(=O)OC(C)CCC(C)=O | C[CH]OC(=O)CCC(C)=O + [CH2]CC(C)=O | 90.7 |
| benzyl | CC(=O)CCC(=O)OC(C)CCc1ccccc1 | C[CH]OC(=O)CCC(C)=O + [CH2]Cc1ccccc1 | 90.9 |
| fluoro | CC(=O)CCC(=O)OC(C)CF | C[CH]OC(=O)CCC(C)=O + [CH2]F | 90.1 |
| tert-butyl | CC(=O)CCC(=O)OC(C)CC(C)(C)C | C[CH]OC(=O)CCC(C)=O + [CH2]C(C)(C)C | 88.6 |
| H | CC(=O)CCC(=O)OC(C)C | C[CH]OC(=O)CCC(C)=O + [CH3] | 89.9 |
| hydroxymethyl | CC(=O)CCC(=O)OC(C)CCO | C[CH]OC(=O)CCC(C)=O + [CH2]CO | 92.4 |
| 2-thienyl | CC(=O)CCC(=O)OC(C)Cc1cccs1 | C[CH]OC(=O)CCC(C)=O + [CH2]c1cccs1 | 75.8 |

### Proton affinity

| substituent | molecule | product | proton affinity (kcal/mol) |
| --- | --- | --- | --- |
| H | NCCCC(=O)O | [NH3+]CCCC(=O)O | 229.1 |
| trifluoromethoxy | NC(CCC(=O)O)OC(F)(F)F | [NH3+]C(CCC(=O)O)OC(F)(F)F | 216.8 |
| 4-(trifluoromethyl)phenyl | NC(CCC(=O)O)c1ccc(C(F)(F)F)cc1 | [NH3+]C(CCC(=O)O)c1ccc(C(F)(F)F)cc1 | 226.2 |
| 4-cyanophenyl | N#Cc1ccc(C(N)CCC(=O)O)cc1 | N#Cc1ccc(C([NH3+])CCC(=O)O)cc1 | 225.0 |
| methyl | CC(N)CCC(=O)O | CC([NH3+])CCC(=O)O | 231.4 |
| methylthio | CSC(N)CCC(=O)O | CSC([NH3+])CCC(=O)O | 226.3 |
| ethyl | CCC(N)CCC(=O)O | CCC([NH3+])CCC(=O)O | 232.0 |
| dimethylamino | CN(C)C(N)CCC(=O)O | CN(C)C([NH3+])CCC(=O)O | 229.2 |

* * *

**Conformers of C=Cn1nccc1C[C@@]1(N)CCNC1, computed (gas phase, atoms numbered as in the SMILES, hydrogens last, machine-learned potential, ±0.1 kcal/mol)**

conformer: shape, relative energy (kcal/mol)
1: C1-C2-N3-N4 5°; C6-C7-C8-C9 88°; C7-C8-C9-N10 60°; C8-C9-N10-H22 180°, 0.00
2: C1-C2-N3-N4 -5°; C6-C7-C8-C9 83°; C7-C8-C9-N10 56°; C8-C9-N10-H22 -54°, 0.67
3: C1-C2-N3-N4 -3°; C6-C7-C8-C9 83°; C7-C8-C9-N10 -69°; C8-C9-N10-H22 61°, 0.99
4: C1-C2-N3-N4 4°; C6-C7-C8-C9 88°; C7-C8-C9-N10 62°; C8-C9-N10-H22 171°, 1.22
5: C1-C2-N3-N4 -6°; C6-C7-C8-C9 81°; C7-C8-C9-N10 -63°; C8-C9-N10-H22 -170°, 1.33
'''

Which lines above have "methylthio" in them? List them unchanged.

| methylthio | CSC(N)CCC(=O)O | CSC([NH3+])CCC(=O)O | 226.3 |

In addition, the orbital motions of these objects are in resonance with Neptune’s orbit, which was somewhat unexpected. Their orbital paths imply that these worlds either have interacted with Neptune in the past or are continuing to do so — despite their great distances from the ice giant planet.
This latest discovery is based on observations made with the Subaru Telescope in Hawaii and Cerro Tololo Inter-American Observatory (CTIO) telescope in Chile, and is described in a paper published in the July 2016 edition of Astrophysical Journal Letters (Volume 825).
Dr. Scott S. Sheppard (Carnegie Institution for Science) and his collaborators Dr. Chadwick Trujillo (Gemini Observatory at the time of the research) and Dr. David J. Tholen (University of Hawaii) have been conducting the widest, deepest survey ever to search out distant solar system objects. The team members started their survey using the Suprime-Cam imager at the Subaru Telescope several years ago. Their main goal is to find extreme Trans-Neptunian objects and they already have successfully found several. Now with the new Hyper Suprime-Cam on Subaru, they are able to cover a lot more of the sky than in the past in their searches for faint distant worlds.
The story behind the discovery
In 2014, the team predicted the existence of a Super-Earth-mass planet orbiting beyond a few hundred astronomical units (AU) away from the Sun. Its gravitational influence appears to be pushing the extreme Trans-Neptunian objects into similar types of orbits. The team is continuing a survey looking for this massive distant planet, but need to find more of the smaller objects, which can then lead them to the bigger object.
In their paper, the team members describe the discovery of the two new objects, and how these two new objects have very distant perihelia but don’t have extreme semi-major axes or eccentricities like the other high-perihelion extreme trans-Neptunian objects (TNOs) such as Sedna and 2012 VP113. In fact, these newly found worlds occupy a region of space just beyond what is known as the “Kuiper Belt edge,” which lies about 50 AU from the Sun. Until this most recent discovery, only one object was known to have a low-to-moderate semi-major axis and a perihelion beyond this edge. The team discovered several more of these objects with high perihelion but moderately eccentric orbits. Their semi-major axes are in the range of about 60 to 100 AUs.
What was surprising is that these new objects are all near Neptune Mean Motion Resonances (that is, the locations of their orbits have specific period ratios with respect to that of Neptune). One of the new objects goes around the Sun once every time Neptune goes around 4 times, while the other new objects go around once every time Neptune goes around 3 times. The new objects also have significant inclinations in their orbits and thus are effected by the Kozai resonance, which was first shown to effect high inclination objects by Yoshihide Kozai in 1962. This finding suggests these worlds were captured into this rare orbital region through interactions with Neptune while that planet was migrating outwards in the solar system in the distant past. Neptune was born much closer to the Sun than its current position, and its migration outwards disturbed other, smaller objects into these distant orbits we see today. Thus, these objects give us insights into the movement of Neptune during the very early history of the solar system.